== Exercise ==
Repeat everything further on word for word.

== Given ==
=====
Isostructural MCO4, M = La, Pr, Nd and Sm, Pnma (No. 62) (calculated, machine-learned potential, ±0.03 eV per atom)

compound  a (Å)  b (Å)  c (Å)  volume per formula unit (Å³)  M–O distance (Å)  formation energy from the elements (eV per formula unit)
LaCO4     7.565  5.037  8.050  76.7                          2.48              -13.62
PrCO4     7.341  4.961  8.029  73.1                          2.38              -13.45
NdCO4     7.300  4.933  8.054  72.5                          2.37              -13.48
SmCO4     7.204  4.884  8.070  71.0                          2.34              -13.43

---

Isostructural G4CO4, G = Na, K and Rb, P-43m (No. 215) (±3 kJ/mol per atom)

| compound | a (Å) | volume per formula unit (Å³) | G–O distance (Å) | energy of formation (kJ/mol) |
| --- | --- | --- | --- | --- |
| Na4CO4 | 4.628 | 99.1 | 2.24 | -1285 |
| K4CO4 | 5.200 | 140.6 | 2.51 | -1256 |
| Rb4CO4 | 5.538 | 169.8 | 2.62 | -1230 |

---

Isostructural XCO3, X = Mn, Fe, Co, Ni and Zn, R-3c (No. 167) (±0.03 eV/atom)

compound  a (Å)  c (Å)   volume per formula unit (Å³)  formation energy (eV/atom)
MnCO3     4.763  15.509  50.8                          -1.890
FeCO3     4.665  15.229  47.8                          -1.593
CoCO3     4.641  14.830  46.1                          -1.524
NiCO3     4.580  14.597  44.2                          -1.517
ZnCO3     4.636  14.905  46.2                          -1.719
=====

== Solution ==
Isostructural MCO4, M = La, Pr, Nd and Sm, Pnma (No. 62) (calculated, machine-learned potential, ±0.03 eV per atom)

compound  a (Å)  b (Å)  c (Å)  volume per formula unit (Å³)  M–O distance (Å)  formation energy from the elements (eV per formula unit)
LaCO4     7.565  5.037  8.050  76.7                          2.48              -13.62
PrCO4     7.341  4.961  8.029  73.1                          2.38              -13.45
NdCO4     7.300  4.933  8.054  72.5                          2.37              -13.48
SmCO4     7.204  4.884  8.070  71.0                          2.34              -13.43

---

Isostructural G4CO4, G = Na, K and Rb, P-43m (No. 215) (±3 kJ/mol per atom)

| compound | a (Å) | volume per formula unit (Å³) | G–O distance (Å) | energy of formation (kJ/mol) |
| --- | --- | --- | --- | --- |
| Na4CO4 | 4.628 | 99.1 | 2.24 | -1285 |
| K4CO4 | 5.200 | 140.6 | 2.51 | -1256 |
| Rb4CO4 | 5.538 | 169.8 | 2.62 | -1230 |

---

Isostructural XCO3, X = Mn, Fe, Co, Ni and Zn, R-3c (No. 167) (±0.03 eV/atom)

compound  a (Å)  c (Å)   volume per formula unit (Å³)  formation energy (eV/atom)
MnCO3     4.763  15.509  50.8                          -1.890
FeCO3     4.665  15.229  47.8                          -1.593
CoCO3     4.641  14.830  46.1                          -1.524
NiCO3     4.580  14.597  44.2                          -1.517
ZnCO3     4.636  14.905  46.2                          -1.719